Happy Veterans Day

This Veterans Day we want to thank all of those that have served our great Country!

Many of us will never know or understand the stress or the path that many of these Veterans have been through. We praise and support you for what you have done.

Grief and Awareness

Without Action There Can Be No Change!

Pasted in at this point: numbers from a calculation
<<<
# Sm2O3 with oxides of group 13 (computed, machine-learned potential, ±8 kJ/mol)

| element | reaction | reaction energy per formula unit formed (kJ/mol) |
| --- | --- | --- |
| B | B2O3 + Sm2O3 ⟶ 2 SmBO3 | -80 |
| Al | Al2O3 + Sm2O3 ⟶ 2 SmAlO3 | -40 |
| In | In2O3 + Sm2O3 ⟶ 2 SmInO3 | -2 |
| Tl | Tl2O3 + Sm2O3 ⟶ 2 TlSmO3 | 19 |


## Crystal structures (calculated, ±5 kJ/mol per atom)

K8NbSnAs5
Space group C2/c (No. 15), 120 atoms in the conventional cell
Cell: a = 31.168 Å, b = 9.318 Å, c = 13.321 Å, β = 95.44 °
K ×8 at 0.8522 0.3326 0.5432; neighbours 4 As at 3.26–3.64 Å, 1 Sn at 3.46 Å, 7 K at 3.67–4.43 Å, 1 Nb at 4.05 Å
K ×8 at 0.7649 0.0423 0.4458; neighbours 5 As at 3.33–3.83 Å, 10 K at 3.48–4.88 Å, 1 Nb at 3.62 Å
K ×8 at 0.9363 0.3332 0.2935; neighbours 4 As at 3.26–3.59 Å, 8 K at 3.58–4.43 Å, 1 Sn at 3.67 Å
K ×8 at 0.8241 0.4588 0.2841; neighbours 5 As at 3.40–3.75 Å, 9 K at 3.48–5.06 Å, 1 Nb at 3.64 Å, 1 Sn at 3.72 Å
K ×8 at 0.9610 0.9761 0.3805; neighbours 4 As at 3.31–3.37 Å, 9 K at 3.58–5.05 Å, 1 Sn at 3.87 Å, 1 Nb at 3.89 Å
K ×8 at 0.8848 0.9617 0.6030; neighbours 6 As at 3.30–3.99 Å, 9 K at 3.67–5.06 Å, 2 Nb at 3.75–4.04 Å, 1 Sn at 3.78 Å
K ×8 at 0.5201 0.1147 0.3947; neighbours 4 As at 3.30–3.83 Å, 2 Sn at 3.54–3.66 Å, 10 K at 3.83–5.05 Å
K ×8 at 0.7240 0.6575 0.3324; neighbours 5 As at 3.20–3.54 Å, 7 K at 3.48–4.92 Å, 2 Nb at 4.04–4.11 Å
Nb ×8 at 0.8433 0.8411 0.3191; neighbours 4 As at 2.46–2.56 Å, 1 Sn at 3.36 Å, 8 K at 3.62–4.11 Å
Sn ×8 at 0.9092 0.6224 0.4632; neighbours 3 As at 2.63–2.75 Å, 1 Nb at 3.36 Å, 7 K at 3.46–3.87 Å
As ×8 at 0.9696 0.7572 0.5779; neighbours 1 Sn at 2.63 Å, 7 K at 3.26–3.50 Å
As ×8 at 0.8247 0.7015 0.4750; neighbours 1 Nb at 2.56 Å, 1 Sn at 2.75 Å, 7 K at 3.37–3.83 Å
As ×8 at 0.7842 0.8154 0.1839; neighbours 1 Nb at 2.46 Å, 8 K at 3.20–3.99 Å
As ×8 at 0.8588 0.0982 0.3524; neighbours 1 Nb at 2.48 Å, 8 K at 3.33–3.62 Å
As ×8 at 0.9080 0.7052 0.2660; neighbours 1 Nb at 2.54 Å, 1 Sn at 2.73 Å, 7 K at 3.31–3.83 Å
Volume 481.4 Å³ per formula unit, formation energy -812 kJ/mol

MgBi2ZrO6
Space group C2 (No. 5), 20 atoms in the conventional cell
Cell: a = 9.851 Å, b = 5.882 Å, c = 5.854 Å, β = 126.13 °
Mg ×2 at 0.0000 0.9874 0.5000; neighbours 6 O at 2.04–2.22 Å
Zr ×2 at 0.5000 0.9885 0.0000; neighbours 6 O at 2.03–2.20 Å
Bi ×4 at 0.7486 0.4091 0.2750; neighbours 4 O at 2.14–2.77 Å
O ×4 at 0.0512 0.7729 0.2853; neighbours 1 Mg at 2.04 Å, 1 Bi at 2.14 Å, 1 Zr at 2.20 Å
O ×4 at 0.4485 0.7732 0.6865; neighbours 1 Zr at 2.03 Å, 1 Bi at 2.17 Å, 1 Mg at 2.22 Å
O ×4 at 0.7501 0.0568 0.1724; neighbours 1 Zr at 2.08 Å, 1 Mg at 2.08 Å, 2 Bi at 2.16–2.77 Å
Volume 137.0 Å³ per formula unit, formation energy -2221 kJ/mol

Ho3MoB7
Space group Cmcm (No. 63), 44 atoms in the conventional cell
Cell: a = 3.431 Å, b = 15.844 Å, c = 9.391 Å
Ho ×4 at 0.5000 0.2442 0.7500; neighbours 11 B at 2.62–3.33 Å, 1 Mo at 3.03 Å, 8 Ho at 3.42–3.64 Å
Ho ×8 at 0.0000 0.3932 0.5604; neighbours 11 B at 2.63–2.71 Å, 2 Mo at 3.04–3.10 Å, 7 Ho at 3.42–3.64 Å
B ×8 at 0.0000 0.0193 0.5915; neighbours 3 B at 1.81–1.90 Å, 2 Mo at 2.33 Å, 4 Ho at 2.63–2.65 Å
B ×8 at 0.0000 0.2275 0.5324; neighbours 3 B at 1.82–1.96 Å, 6 Ho at 2.64–2.71 Å
B ×8 at 0.0000 0.1347 0.6474; neighbours 3 B at 1.82–1.93 Å, 2 Mo at 2.35 Å, 4 Ho at 2.62 Å
B ×4 at 0.5000 0.4541 0.7500; neighbours 2 B at 1.81 Å, 2 Mo at 2.33 Å, 5 Ho at 2.65–3.33 Å
Mo ×4 at 0.5000 0.0532 0.7500; neighbours 10 B at 2.33–2.35 Å, 5 Ho at 3.03–3.10 Å, 2 Mo at 3.43 Å
>>>
Back to the text.

Have you experienced the heartache of a break-up, the death of a friend, family member or pet? Have you experienced a miscarriage, loss of trust, losing a job, a child leaving home, bankruptcy, retirement or any other loss?

I understand that this is a rhetorical question as there’s a huge likelihood that you have. In fact most, if not all of us, have. Which is exactly why this is a perfect time for awareness of grief. It’s a perfect time to spread the word that everyone grieves and that grief is normal and natural and that no one should grieve alone. Did you hear that? Grief is NORMAL and NATURAL.

What follows is calculated results that someone left in the article.
/*
## Relaxed crystal structure (computed, ±0.03 eV/atom)

### MnOF
Space group P-1 (No. 2), 18 atoms in the conventional cell
Cell: a = 3.019 Å, b = 4.668 Å, c = 13.927 Å, α = 86.08 °, β = 87.55 °, γ = 88.33 °
Mn ×2 at 0.0089 0.9135 0.1631
Mn ×1 at 0.0000 0.0000 0.5000
Mn ×1 at 0.5000 0.5000 0.0000
Mn ×2 at 0.4843 0.5421 0.6679
O ×2 at 0.5181 0.2414 0.9046
O ×2 at 0.0102 0.2776 0.3979
O ×2 at 0.9780 0.3600 0.7335
F ×2 at 0.5102 0.2045 0.5623
F ×2 at 0.5460 0.1297 0.2257
F ×2 at 0.0153 0.2717 0.0675
Volume 32.6 Å³ per formula unit, formation energy -2.338 eV/atom
*/
Back to the article.

While there are no real stages of grief, here are common characteristics that many grievers experience. Difficulty concentrating, difficulty sleeping, changes in their eating habits, overwhelmed, stressed, and isolation just to name a few.

A huge piece of misinformation is the advice that people give about grief. Have you ever heard the myth that grief just takes time? We hear this and phrases alike in which we just simply need time to heal. Or another one that we hear when we are grieving is that you should keep busy! If you stay busy you will forget about it, which is what the concept here is. All that keeping busy does is distract grievers from their feelings. Keeping busy keeps people stuck in their pain. In my experiences in working with grievers time hasn’t healed anyone’s broken heart and staying busy has only made them stuck. Yet what has helped, is the action that someone takes during a certain time frame that helps someone be able to recover.

So it’s rather simple. What can you do? Who do you know?

Awareness is a great first step. Followed by a plan to recover. That is the part where I come in, having gone through this myself as a griever I was lost. In fact, I lost hope. I did almost everything, read all the self-help books, sat through the classes, and until I found the Grief Recovery Method, I truly believed I would have suffocated in my Grief. Going through all of it and coming through the other side to now become an Advanced Certified Grief Recovery Specialist, I too want you to experience being able to breathe again. I am committed to working with you to restore hope and life back into your every day.

I look forward to speaking with you the moment that you are ready!